IOMP participation, support, and endorsement of “ICTP School on Medical Physics for Radiation Therapy: Dosimetry, Treatment Planning and Delivery for Advanced Applications” (11 – 22 September 2023), ICTP, Trieste, Italy

Arun Chougule, PhD

ICTP is helping to educate and train medical physicists from developing countries by regularly organizing the education and training programs. The ICTP School School on Medical Physics for Radiation Therapy: Dosimetry, Treatment Planning and Delivery for Advanced Applications held during 11-22 September 2023 at ICTP , Trieste was supported by various professionals’ organisations including IOMP by deputing and supporting a faculty member. The objective of the school was to contribute to the understanding of physics applied to radiation oncology and the development of competent medical physicists who can make a direct contribution to the improvement of health care in their countries through better radiation therapy.
Directors and supporting professionals organisations of this program were
- SEVERGNINI, University Hospital of Trieste, Italy
=====
# Bonds broken and formed, calculated (gas phase, 298.15 K, bond dissociation enthalpies in kJ/mol, machine-learned potential, ±2 kJ/mol)

CC1CC(=O)OC1=O + F → O=C1CC(F)C(=O)O1 + C: ΔH 63.4 kJ/mol
  broken: C-C in CC1CC(=O)OC1=O 353.4, F-H in F 570.3
  formed: C-F in O=C1CC(F)C(=O)O1 422.3, C-H in C 438.0
=====
The page goes on here.
The main topics of the school were Radiobiology applied to radiation therapy, Radiation dosimetry, Therapy equipment, Dosimetry algorithms, 3D conformal, advanced (IMRT, VMAT, SBRT) treatment delivery and brachytherapy, Treatment planning and its practical implementation, Treatment verification, Quality assurance, Artificial intelligence in radiation therapy and case studies.
The school was very well arranged with lectures from basics to advanced technologies/ applications in radiation therapy supported by practical’s/demonstrations at hospitals. There were 8 directors of the program with 23 faculties of the program who were highly experienced. Total of 39 participants from 29 countries participated in this program.
Hands on training on Ray Station simulation at info lab for various exercises to name few MU calculation for photon beam exercise, Multi-modal image integration and organ motion management exercises, TPS exercises: conformal radiotherapy planning, IMRT/VMAT planning exercises, SBRT planning exercises was very useful and participants took advantage of the info lab facility on weekends also. The participants were enthusiastic to get the doubts cleared the faculty as well was more than happy and available to clear the doubts.
The hospital training and demonstration by experienced medical physicists was very useful and included the practical’s on Small photon field dosimetry, IMRT/VMAT pre-treatment verification exercise, HDR brachytherapy exercise.
For providing opportunity and participation of the participants a poster presentation and competition was held. To access the level of knowledge of the participants multiple choice entry test was conducted on first and to access the gain from the school course evaluation & final test was held on the last day of the school.
Students and faculty interacted during coffee, lunch breaks and also during evening dinners.
I compliment the course coordinator Prof Renato Padovani and all the directors, faculty, participants for fruitful, successful two weeks school. I am fortunate proud to be one of the Co-directors and faculty of the program.
I thank Prof John Damilakis, President of IOMP and IOMP ExCom for the opportunity to me.